Ty’s gaze moved from Tim to Mrs. Duffy. “That’s right, Miss July.”

She twisted the pearls around one long finger and Ty’s traitorous brain flashed on the picture of her naked with a string of pearls looped around one of her breasts. “Perhaps the reporters saw something that I didn’t.

Do you have a problem with me, Mr. Savage?”

Other than she didn’t know the difference be tween a defenseman and a forward, and the press tripped all over themselves to get to her? Other than he’d seen her naked peach and couldn’t get it out of his head? “No. No problem.”

“Excellent.” She smiled as her finger continued to twist those damn pearls, her red nails a bright contrast against all that beige.

“This is all very preliminary,” Tim assured him. “We want you to feel comfortable.”

That wasn’t going to happen. “Well Tim, I’m just never going to feel comfortable being some savage beast in a pair of hockey shorts.”

“Would you feel more comfortable if you were a savage beast in a loincloth?” One corner of Faith’s mouth tilted up higher than the other, and he was sure she was just trying to piss him off.

“Christ.” Ty stood and moved toward the door. “Find some other asshole.”

“She was kidding. I think.” Tim looked at Faith. “Weren’t you?”

“Of course.”

“We can come up with something you like better,” the PR manager said in a rush. “We really feel this will boost sales!”

Kidding or not, appearing on a billboard half naked wasn’t his style. His style was playing hard and putting points on the board. He reached for the doorknob. “Forget it.”


There was a collective gasp as he stopped and turned slowly around. “What did you say?”

Jules leaned over and spoke in her ear. She shook her head and said, “I don’t particularly like the idea of creating friction to sell tickets, but you don’t see me whining and storming out like a baby.”

That was probably because she didn’t have to take off her shirt. Although it certainly wouldn’t have been her first time. “Let me make a few things really clear for you, Mrs. Duffy. First, I’m not a baby and I never whine.” Not even when he fractured bones or pulled tendons. Hell, he’d finished a game against the Rangers with a broken foot. “Second, I play hockey. That’s what you pay me to do. Nowhere in my contract does it stipulate that I have to appear shirtless on billboards and the sides of buses.”

“If you don’t want to take your shirt off, I think that’s fine.” She shrugged a shoulder. “Some people aren’t comfortable with their own sexuality. I understand, but the least you could do is listen to Tim and Bo. They’ve obviously put a lot of work into this, and in such a short time, too.” She turned her attention to the PR director and his assistant. “Thank you.”


“You’re welcome.”

-- simulation data --
+++
# Isostructural QUTe6, Q = La, Ce, Nd, Tm, Yb and Lu, Amm2 (No. 38) (calculated, ±4 kJ/mol per atom)

compound  a (Å)  b (Å)  c (Å)   volume per formula unit (Å³)  Q–Te distance (Å)  formation energy (kJ/mol)
LaUTe6    4.368  4.367  25.493  243.1                         3.25               -806
CeUTe6    4.357  4.357  25.361  240.7                         3.24               -794
NdUTe6    4.347  4.346  25.248  238.5                         3.22               -782
TmUTe6    4.318  4.315  24.956  232.5                         3.16               -728
YbUTe6    4.310  4.307  25.133  233.3                         3.18               -674
LuUTe6    4.311  4.307  24.924  231.4                         3.14               -703

* * *

# Isostructural RY3, R = Ce, Pr, Nd, Pm, Sm, Dy, Ho, Er, Tm and Lu, P6_3/mmc (No. 194) (±5 kJ/mol per atom)

- CeY3: a 7.309 Å, c 5.754 Å, R–Y distance 3.57 Å, formation energy 13 kJ/mol
- PrY3: a 7.316 Å, c 5.753 Å, R–Y distance 3.57 Å, formation energy 11 kJ/mol
- NdY3: a 7.306 Å, c 5.746 Å, R–Y distance 3.57 Å, formation energy 12 kJ/mol
- PmY3: a 7.298 Å, c 5.741 Å, R–Y distance 3.56 Å, formation energy 10 kJ/mol
- SmY3: a 7.286 Å, c 5.734 Å, R–Y distance 3.56 Å, formation energy 10 kJ/mol
- DyY3: a 7.251 Å, c 5.686 Å, R–Y distance 3.53 Å, formation energy 7 kJ/mol
- HoY3: a 7.247 Å, c 5.671 Å, R–Y distance 3.52 Å, formation energy 6 kJ/mol
- ErY3: a 7.240 Å, c 5.662 Å, R–Y distance 3.51 Å, formation energy 6 kJ/mol
- TmY3: a 7.235 Å, c 5.657 Å, R–Y distance 3.51 Å, formation energy 6 kJ/mol
- LuY3: a 7.227 Å, c 5.629 Å, R–Y distance 3.49 Å, formation energy 1 kJ/mol
+++

“Mr. Savage is just being unreasonable,” she added.

Comfortable with his sexuality? Did she just call him gay?

“Ten minutes,” Tim assured him. “Give us ten minutes to change your mind.”

(numbers from a calculation from elsewhere)
~~~
# Crystal structures (calculated, machine-learned potential, ±1.2 kcal/mol per atom)

### GdPdCu4
Space group R3m (No. 160), 18 atoms in the conventional cell
Cell: a = 4.943 Å, c = 12.847 Å
Gd ×3 at 0.0000 0.0000 0.0011; neighbours 3 Pd at 2.90 Å, 13 Cu at 2.98–3.11 Å
Cu ×9 at 0.1674 0.8326 0.2041; neighbours 7 Cu at 2.46–3.24 Å, 2 Pd at 2.55–2.60 Å, 3 Gd at 2.98 Å
Cu ×3 at 0.6667 0.3333 0.0973; neighbours 9 Cu at 2.83–3.24 Å, 3 Pd at 2.95 Å, 4 Gd at 3.05–3.11 Å
Pd ×3 at 0.3333 0.6667 0.0395; neighbours 9 Cu at 2.55–2.95 Å, 3 Gd at 2.90 Å
Volume 90.6 Å³ per formula unit, formation energy -43 kcal/mol
Same arrangement of atoms: SmPdCu4

### Gd2RuCu
Space group Fm-3m (No. 225), 16 atoms in the conventional cell
Cell: a = 6.886 Å
Gd ×8 at 0.7500 0.7500 0.7500; neighbours 4 Ru at 2.98 Å, 4 Cu at 2.98 Å, 18 Gd at 3.44–4.87 Å
Cu ×4 at 0.0000 0.0000 0.0000; neighbours 8 Gd at 2.98 Å, 6 Ru at 3.44 Å
Ru ×4 at 0.0000 0.0000 0.5000; neighbours 8 Gd at 2.98 Å, 6 Cu at 3.44 Å
Volume 81.6 Å³ per formula unit, formation energy -23 kcal/mol

### SrCuGdS3
Space group Pnma (No. 62), 24 atoms in the conventional cell
Cell: a = 10.267 Å, b = 3.936 Å, c = 12.890 Å
Sr ×4 at 0.2780 0.2500 0.0013; neighbours 7 S at 2.98–3.17 Å
Gd ×4 at 0.0160 0.2500 0.7605; neighbours 6 S at 2.73–2.78 Å
Cu ×4 at 0.2347 0.2500 0.2768; neighbours 4 S at 2.33–2.39 Å
S ×4 at 0.0494 0.2500 0.3823; neighbours 1 Cu at 2.34 Å, 2 Gd at 2.78 Å, 3 Sr at 3.06–3.17 Å
S ×4 at 0.2613 0.2500 0.6721; neighbours 2 Cu at 2.39 Å, 2 Gd at 2.75 Å, 2 Sr at 2.98 Å
S ×4 at 0.4075 0.2500 0.3942; neighbours 1 Cu at 2.33 Å, 2 Gd at 2.73 Å, 2 Sr at 3.07 Å
Volume 130.2 Å³ per formula unit, formation energy -271 kcal/mol


Crystal structure (computed, from a machine-learned potential, ±0.04 eV/atom)

### Rb3NpO9
Space group P-1 (No. 2), 26 atoms in the conventional cell
Cell: a = 7.371 Å, b = 7.642 Å, c = 8.702 Å, α = 88.41 °, β = 85.96 °, γ = 87.71 °
Rb ×2 at 0.4252 0.2388 0.3796; neighbours 10 O at 2.79–3.64 Å
Rb ×2 at 0.7918 0.5940 0.1069; neighbours 8 O at 2.83–3.67 Å
Rb ×2 at 0.0312 0.9718 0.7527; neighbours 10 O at 2.87–3.62 Å
Np ×1 at 0.5000 0.0000 0.0000; neighbours 6 O at 1.87–2.46 Å
Np ×1 at 0.0000 0.5000 0.5000; neighbours 8 O at 1.87–3.15 Å
O ×2 at 0.6959 0.3893 0.5575; neighbours 1 O at 1.39 Å, 1 Np at 2.44 Å, 2 Rb at 2.90–3.00 Å
O ×2 at 0.2578 0.9019 0.4607; neighbours 1 O at 1.31 Å, 4 Rb at 2.95–3.03 Å
O ×2 at 0.1534 0.7545 0.0210; neighbours 1 O at 1.33 Å, 4 Rb at 2.92–3.12 Å
O ×2 at 0.6902 0.8664 0.9003; neighbours 1 Np at 1.88 Å, 3 Rb at 2.79–2.88 Å
O ×2 at 0.1200 0.3073 0.5928; neighbours 1 Np at 1.88 Å, 3 Rb at 2.85–2.96 Å
O ×2 at 0.3329 0.7271 0.9986; neighbours 1 O at 1.33 Å, 1 Np at 2.46 Å, 4 Rb at 2.85–3.67 Å
O ×2 at 0.2842 0.7719 0.3659; neighbours 2 O at 1.31–1.39 Å, 1 Np at 3.15 Å, 2 Rb at 3.18 Å
O ×2 at 0.4024 0.0545 0.8113; neighbours 1 Np at 1.87 Å, 3 Rb at 2.92–3.07 Å
O ×2 at 0.9803 0.6120 0.6889; neighbours 1 Np at 1.87 Å, 3 Rb at 2.87–3.24 Å
Volume 244.2 Å³ per formula unit, formation energy -1.593 eV/atom


Crystal structures (computed, ±5 kJ/mol per atom)

### Fe5B2Si
Space group I4/mcm (No. 140), 32 atoms in the conventional cell
Cell: a = 5.529 Å, c = 10.271 Å
Fe ×16 at 0.1686 0.6686 0.3627; neighbours 3 B at 2.14–2.18 Å, 2 Si at 2.36 Å, 11 Fe at 2.49–2.97 Å
Fe ×4 at 0.0000 0.0000 0.0000; neighbours 4 B at 2.21 Å, 8 Fe at 2.49 Å, 2 Si at 2.57 Å
Si ×4 at 0.5000 0.5000 0.2500; neighbours 10 Fe at 2.36–2.57 Å
~~~
Back to the piece.

To prove her wrong, and that he wasn’t completely unreasonable, he moved back to his chair and sat. “Ten minutes.” They could talk until they dropped dead from exhaustion, but they weren’t going to change his mind.

Chapter 6

Tilt your chin down just a little, Faith, and look right here.” Faith dipped her chin and raised her gaze to the photographer’s hand a few inches above his head. “Keep your eyes on me, Ty,” he added.

Inside the players’ lounge, Faith stood in the center of the big Chinooks logo and slightly behind the captain of her hockey team. Almost a week had past since she and Ty had sat in the PR meeting. Four days since the Chinooks had beaten Vancouver in game six and advanced to the next round in the playoffs.

It was after 7

P.M., long after the rest of the team had gone home for the day. The lounge had been stripped of furnishings and filled with camera equipment. Faith’s mother made herself useful by holding up a white light reflector. For once, Faith had been able to persuade her mother to leave her dog at home. Although she did fear that Pebbles might retaliate by chewing up the furniture.

“A little more to the right, Faith.”